How to add hover and focus styles using theme.json

In the previous lesson you learnt how to use theme.json elements. In this lesson, I will show you examples of how to add hover and focus styles to link and buttons in theme.json.

This lesson has been updated in preparation for WordPress 6.3 with a planned release in August 2023.

Estimated reading time: 2 minutes

Last updated

Changes to the interface in WordPress 6.3

From WordPress 6.3, every block that supports link color has a setting with two tabs:
one for the default link state, and one for hover.

The link option is selected in the color panel, and a modal with two tabs is open: One tab with color swatches and a color picker for the default state, and one for hover.

There is no interface for the focus, active, or visited link states.
Button blocks do not support link color and as such, does not have a setting for hover styles yet.

How to add the CSS pseudo classes

From Gutenberg version 13.6 you can style :hover, :focus and :active states on link elements. From Gutenberg version 14.1 you can style outline and :visited.

The keys that you use to styles these states in theme.json are the same as the CSS pseudo classes:



As with most theme.json settings, you can use this method to add site wide styles or style individual block types.


Lets continue with the some basic code examples that you can copy paste and adapt to match the design of your own full site editing theme.

Replacing site wide link underlines with a bottom border:

	"version": 2,
	"styles": {
		"elements": {
			"link": {
				"typography": {
					"textDecoration": "none"
				"border": {
					"bottom": {
						"width": "2px",
						"color": "currentColor",
						"style": "solid"
				":hover": {
					"typography": {
						"textDecoration": "none"
					"border": {
						"bottom": {
							"width": "2px",
							"color": "#111",
							"style": "dotted"

Adding a border around the site title block on :hover:

Next comes numbers from a calculation. The text continues afterwards.
Geometry (calculated, isolated molecules, Å, at the energy minimum)

24
C9H13NO
H 0.252 -2.464 -1.018
H 0.362 -1.829 2.510
H -1.264 -2.066 0.723
N 0.759 3.167 -0.092
H 1.452 -2.102 0.215
C -1.204 -0.046 -0.089
H 1.316 0.353 3.167
O -0.739 -0.060 2.813
H 1.520 -0.626 -2.022
C -0.425 0.176 -1.396
H -2.262 -0.219 -0.278
H -1.147 0.835 0.552
C -0.001 -0.952 1.981
C -0.401 1.631 -1.869
C 0.603 -1.692 -0.332
H -1.414 1.996 -2.039
H 0.141 1.722 -2.811
C 0.241 2.510 -0.890
H 0.595 1.167 1.692
H 1.532 0.253 -0.492
C -0.543 -1.255 0.605
C 0.571 0.333 2.382
H -0.895 -0.404 -2.195
C 0.949 -0.429 -1.115

Structure: N#CC[C@H]1CC[C@@H]([C@H]2CO2)C1
Back to the text.

	"version": 2,
	"styles": {
		"blocks": {
			"core/site-title": {
				"elements": {
					"link": {
						"spacing": {
							"padding": ".5rem"
						"typography": {
							"textDecoration": "none"
						"border": {
							"width": "2px",
							"color": "transparent",
							"style": "solid"
						":hover": {
							"typography": {
								"textDecoration": "none"
							"border": {
								"width": "2px",
								"color": "#111",
								"style": "solid"

Outline supports width, style, color and offset. Adjusting the focus outline on all button elements:

	"version": 2,
	"styles": {
		"elements": {
			"button": {
				":focus": {
					"outline": {
						"offset": "3px",
						"width": "3px",
						"style": "solid",
						"color": "blue"

Please see the lesson about modifying block style variations if you want to edit the Outline style variation for the button block.

Styling the navigation block links is trickier.
You can choose to style the navigation block, or style the inner navigation link, page list, home link and submenu blocks individually.

This example is for the navigation block, and only works if the text decoration setting and the “Submenus: Open on click” settings are not used.

  • The text decoration setting adds a class name that increases the specificity, and the styles from theme.json are overriden.
  • The “Open on click” setting uses an HTML button element, and not a link.
	"version": 2,
	"styles": {
		"blocks": {
			"core/navigation": {
				"elements": {
					"link": {
						"typography": {
							"textDecoration": "none"
						"border": {
							"bottom": {
								"width": "4px",
								"color": "transparent",
								"style": "solid"
						":hover": {
							"typography": {
								"textDecoration": "none"
							"border": {
								"bottom": {
									"width": "4px",
								"color": "currentColor",
									"style": "solid"